
V.2-C.8│Into Exile VIII│

'Finally...' Obito thought to himself as he had managed to identify the chakra signatures that he was looking for.

It was a simple looking building, and it was quite far away from Konohagakure, and having gone out of his way to cover their tracks, Obito knows that they should be safe... for now. There was no telling what those within Konoha would do once finding Kushina has escaped in particular.

=====
Calculated isomers (gas phase, 298.15 K)

C9H13N3O (±0.02 eV):

isomer	ΔH relative to the lowest isomer listed (eV)
COc1cc(N)c(C(C)C)n1C#N	1.349
O=C[C@H]1CCN[C@@H]1Cc1ncc[nH]1	0.233
CC(=O)Nc1cnccc1N(C)C	0.000

C8H14F2N2S (±0.01 eV):

isomer	ΔH relative to the lowest isomer listed (eV)
FC(F)N1CCC[C@H]2CNCS[C@H]21	0.105
FC(F)N1CCC[C@H]2CNCS[C@@H]21	0.000

C10H13F2NO2 (±0.011 eV):

isomer	ΔH relative to the lowest isomer listed (eV)
CO[C@H]1c2ocnc2C[C@@H](C)[C@@H]1C(F)F	0.031
CO[C@H]1c2ocnc2C[C@H](C)[C@H]1C(F)F	0.000
CO[C@H]1c2ocnc2C[C@@H](C)[C@H]1C(F)F	0.005
CO[C@H]1c2ocnc2C[C@H](C)[C@@H]1C(F)F	0.052

C8H13NO (±0.009 eV):

isomer	ΔH relative to the lowest isomer listed (eV)
CC#C/C=C(/O)CN(C)C	0.000
CC#C/C=C(\O)CN(C)C	0.035

C8H5N3S (±0.02 eV):

isomer	ΔH relative to the lowest isomer listed (eV)
N#Cc1cc(-c2cccs2)n[nH]1	1.088
N#Cc1cc(-c2cccs2)[nH]n1	1.092
N#Cc1nc2ccc(S)cc2[nH]1	0.267
N#Cc1ccc2nc(S)[nH]c2c1	0.000

C11H14Cl2O (±0.03 eV):

isomer	ΔH relative to the lowest isomer listed (eV)
COc1ccc(CC[C@H](Cl)CCl)cc1	0.177
OCCCC[C@H](Cl)c1ccc(Cl)cc1	0.000

C3H4ClN3O2 (±0.018 eV):

isomer	ΔH relative to the lowest isomer listed (eV)
ClCOCc1nnon1	1.308
[N-]=[N+]=NCC(=O)OCCl	0.000

C9H13F3 (±0.01 eV):

isomer	ΔH relative to the lowest isomer listed (eV)
FC(F)(F)[C@H]1CC[C@H](C2CC2)C1	0.000
FC(F)(F)[C@H]1CC[C@@H](C2CC2)C1	0.002

-----

Distorted molecules: calculated positions (pm) and forces (nN, ±0.014); atoms in the order of the SMILES, hydrogens last

COCC[C@H](F)Br:

Energy above the relaxed shape: 40 zJ

atom x y z Fx Fy Fz
C1 115.3 164.4 -118.0 3.659 -1.254 -0.529
O2 77.2 35.0 -72.5 0.405 1.683 -0.388
C3 -56.9 39.1 -33.7 -0.272 -2.273 1.723
C4 -88.9 -104.6 15.0 -4.018 2.493 -0.395
C5 -6.8 -151.7 127.8 2.667 2.245 0.469
F6 -37.8 -276.4 158.7 -0.366 -2.331 0.421
Br7 -32.3 -44.0 290.9 -0.082 0.032 -0.298
H8 227.0 155.3 -143.8 -2.816 0.362 0.037
H9 110.6 237.9 -38.1 -0.560 0.211 0.188
H10 55.1 194.3 -204.7 0.356 0.066 0.241
H11 -120.5 65.7 -117.3 -0.402 0.038 -0.404
H12 -74.2 111.8 48.2 0.230 -0.418 -0.484
H13 -77.6 -174.7 -66.3 0.324 -0.300 -0.514
H14 -199.0 -106.6 44.0 2.039 -0.155 -0.349
H15 101.8 -141.0 107.4 -1.164 -0.400 0.281

C=C/C=C(\Oc1ccccc1)C(=O)S:

Energy above the relaxed shape: 948 zJ

atom x y z Fx Fy Fz
C1 -35.6 295.8 -245.8 -1.877 6.337 -9.479
C2 -9.8 231.0 -139.5 10.090 -3.881 0.529
C3 -101.2 184.9 -52.2 -9.764 3.404 2.849
C4 -87.7 122.2 62.0 2.607 -2.757 4.398
O5 41.3 88.8 99.9 0.624 -4.985 -0.542
C6 78.9 -61.9 63.2 -35.477 15.635 -12.858
C7 -15.6 -127.6 -34.9 10.618 -6.286 3.549
C8 39.4 -256.9 -72.0 -4.415 2.712 2.012
C9 153.8 -312.2 -3.7 -4.558 8.967 -1.253
C10 232.3 -232.9 71.3 -7.990 4.281 -3.065
C11 181.3 -98.1 93.7 36.227 -9.720 14.668
C12 -195.5 84.9 164.9 -4.005 2.926 -5.967
O13 -313.8 109.7 137.7 1.958 -0.188 0.684
S14 -149.5 5.7 304.4 6.990 -1.617 1.099
H15 38.7 321.3 -330.1 -1.503 -0.810 2.910
H16 -135.8 340.1 -268.9 1.141 -1.149 0.610
H17 98.5 197.4 -131.7 -2.288 0.411 0.499
H18 -202.5 236.6 -66.1 1.624 -2.077 0.154
H19 -104.4 -99.8 -73.1 -4.270 2.345 -1.489
H20 -29.7 -321.0 -133.3 1.889 0.958 0.722
H21 176.9 -399.4 -35.8 2.962 -9.396 -2.211
H22 309.9 -277.5 108.8 7.470 -2.294 3.922
H23 254.6 -26.7 165.0 -3.455 -2.926 -3.236
H24 -259.8 2.2 362.8 -4.599 0.107 1.496

N#C[C@H](O)/C=C\Cc1ccccc1:

Energy above the relaxed shape: 1262 zJ

atom x y z Fx Fy Fz
N1 128.0 70.3 -303.1 -1.233 -14.047 11.534
C2 118.7 -34.4 -219.9 1.255 16.561 -12.878
C3 105.5 -164.4 -154.0 0.631 7.983 6.205
=====
Back to the piece.

Sure, losing Mikoto would be a loss for them, and Tsunade running off was not something that Konoha hasn't experienced before.

But, the most important person to have run away is Kushina Uzumaki, as she is the jinchuriki for the Kyuubi. 'And now that I think about it, I wonder just what those in Konoha would've done if it was I that tried to run away instead of Sasuke in my past life...'

It was truly something to think about, for there is a major possibility that they would probably be even more desperate to get him back more so than Sasuke. Not because Sasuke was not well liked or anything like that.

Because in his last life, Obito was not as well liked as he may have wanted. No, he was in fact not liked at all, all because of the Kyuubi, or at least the results of the Kyuubi doing things to Konoha and having Kurama sealed within him at that time.

A time that would no longer come to pass.

Approaching the small place, Obito would soon see Kushina rush out and come towards him, which of course alerted the others of his presence.

"Obito! Your here... and safe." Kushina exclaimed before she threw herself onto him.

"I am. Though, it wasn't without some interruptions." Obito thought back to Minato and his neutral expression. Never would he have believed that the man would try to kill him, but Obito isn't so stupid as to not understand that there is a certain level of professionalism that Minato must uphold as the Hokage.

That's not even taking into account that Obito isn't even related to Minato in this life as well. They are strangers, which only became more evident with the passage of time.

'I wonder if maybe I messed up by getting involved with Kushina... in the way that I have...' Obito thought to himself as he looked into Kushina's violet eyes.

"What is it? Are you hurt? Your not hurt are you?" Kushina questioned him, with clear worry and concern, genuine concern for him and his health.

"I'm fine. I am not hurt." Obito replied. 'No. It doesn't matter. This is just another part of what is different, and I don't mind being a little bit selfish. Or can this even be called selfish?'

"That's good. Though, we should get Lady Tsunade to check you just in case." Kushina said as she started to drag him back into the house that seemed to be in order, where Obito saw the others.

"Hello, Shizune, Mikoto." Obito greeted those two before also greeting Tsunade as well. "Lady Tsunade."

"Such a brat, aren't you? I much rather you hurry up and call me your master." Tsunade spoke, and this term was much more appropriate for the current relation between Tsunade and Obito as he is still learning from her medical ninjutsu.

Surprisingly, he had some talent, but at the same time this wasn't his main area of expertise. He may have inherited some intelligence through various means, also developing his intelligence by using his brain because it is a muscle like all others, but that didn't mean this was his own real area.

"I don't think I will be calling you that..." Obito most certainly disliked the idea, even if the term master or even mistress could apply.

"Please, show some respect to Lady Tsunade." Shizune berated Obito a bit, though not without having her own concern be shown. "Are you hurt?" Shizune asked just the same as Kushina did.

"No. I'm good. I made sure to escape and not get hurt. Though, I have questions as to why you are here with us, Tsunade." Obito stated.

"Don't worry about it. I just thought that it would be interesting, that's all. I didn't want to stay in that place anyway." Tsunade was referring to Konoha more so than the home she shared with the others.

"Right..." Obito didn't know whether to care about what Tsunade's thoughts are at this moment.

Mikoto on the side only gave Obito a relieved look and didn't say anything else. There wasn't anything else of importance right now to talk about other than to decide where they would be going now.

'Which reminds me... Kakashi said that his father wanted to come with, but I didn't see him anywhere or really sense him anywhere...' Obito thought to himself.

"So, where are we going to go now?" Kushina asked, as they couldn't just very well stay within the Land of Fire. At this point they are now criminals.

Or at least Kushina, Obito and Mikoto are criminal as this point, and have probably been placed within the Bingo Books as new listings. Of course, there was no way that Konoha, her people or those in the higher up positions would dare place Tsunade nor her assistant Shizune within such a status.

"Does anyone have any ideas?" Obito himself had a small amount of time to think on this before he ultimately left as he had.

"No." Kushina herself didn't have any in this instance.

Neither did Mikoto as she kept quiet, and while one might or should worry about the situation happening, with Obito properly around now, through his Kamui they would all be able to escape safely.

No matter, since there was no way for anyone to enter his dimension, as it is completely cut off from others unless given entry through Obito. Or at the very least gain entry through the usage of his Mangekyo Sharingan eyes.

"How about... how about that place." Mikoto spoke up, allowing everyone to turn their eyes towards her.

"What place?" Tsunade asked, curious as to see what Mikoto has in mind.

"It is outside of Konohagakure, outside of the Land of Fire and no other nation or village really has any claim to this land..." Mikoto started. "It is a place that Kushina and Lady Tsunade should have a connection to through blood."

What was brought to mind between these two is their shared heritage and link to the Uzumaki.

"You couldn't mean..." Kushina had an idea. Well, really everyone here should be able to connect to dots through Mikoto's words.

"The Land of Whirlpools?" Shizune asked. "Isn't that... isn't that place kind of off limits?"

"It is." Tsunade replied whilst looking towards Mikoto for more information.

However, it was not Mikoto that would give a logical answer and instead Kushina would do so. "Going there would not only be the safest, not only because of being an Uzumaki and having access to the seals there, but also because of me."

"What do you mean?" Tsunade asked.

"I mean, the survivors that stayed on that land kind of... consider me somewhat of a royal like person. If anything, they would see me as some sort of leader. No doubt they would welcome us with open arms." Kushina explained.

"Ah... Now I remember, those rumors going around but no one really cared about. I though it was interesting, especially since it seemed to indicate that you already have a consort in a young man that has red eyes." Tsunade cheekily said, allowing everyone to understand whom she is talking about.

"Why are you looking at me? I didn't do anything, right Kushina?" Obito wasn't exactly ready to be thrown under the bus like that.

But from what he understands, anyone whom does enter a rather... intimate and close relationship at that level with him should also have an understanding that he was less than ideal when it comes to wanting him to be not give his heart out so easily, if at all once he has one partner.

"That aside... this is a good chance to take advantage of the momentum." Mikoto stated after this small bit of silence.

"What could you mean? Take advantage of the momentum...? I'm pretty sure that we are pretty much just on the run now. Your idea is good, but going and setting up on the Land of Whirlpools is something that could get us in more trouble." Kushina stated as she tried to think on what Mikoto could possibly want.

"I mean, you, we give the people there what they want. Give them you, not in the sense we are selling you off, but in the sense that we are to rebuild the Land of Whirlpools anew." Mikoto stated a rather ambitious goal.

"I don't know about that..." Kushina replied.

"That..." Tsunade started drawing eyes onto her. "That is a great idea! Of course, dangerous as that could mean you are starting a brand new government and all the politics that comes with something like that, but to rebuild your ancestors, my ancestors home would surely be something good."

"Lady Tsunade, what you are suggesting..." Shizune trailed off.

"I know. Dangerous, but it is plausible. At least from what information I have heard, the people that still live in the Land of Whirlpools seem to think and believe Kushina to be the last of the 'pure' Uzumaki, meaning she is now their last in line to lead them." Tsunade smirked, as if she was cooking up a not so good gamble.

"I also don't know whether this is a good idea..." Obito stated, as while it was perfect, it almost seemed to perfect.

If Obito didn't know any better, he would think that it was Madara behind this small plot in helping the Land of Whirlpools come under his control. Sure, Obito may be his grandson, but Obito doubts any feelings he has will stop Madara from trying to complete his plans, his goals and desires.

"What? You don't want to be known as 'Lady' Kushina's consort?" Tsunade smirked cheekily.

"That's not what I mean..." Obito replied with a dour look towards Tsunade, while Kushina was thinking that maybe she should do this.

'Then again, Obito doesn't only have myself but also Mikoto and whoever else he decides to bring along with him. Like Mei...' Kushina wasn't jealous about this, though at one point she was. Right now, Kushina had not completely gotten rid of such feelings, but she has allowed Obito, just as Mikoto has, a certain degree of... leeway?

/*
**Calculated reaction energies (isolated molecules, 298.15 K, ±0.6 kcal/mol)**

| reaction | type | ΔH (kcal/mol) |
| --- | --- | --- |
| FCCCCOCCl + hydrogen chloride, Cl -> COCCCCF + chlorine, ClCl | reverse of the chlorination of a saturated carbon | 32.4 |
| CCCOC + CCF -> COCCCCF + methane, C | reverse of the exchange of groups with methane | -2.9 |
| COCCC(Cl)CF + hydrogen chloride, Cl -> COCCCCF + chlorine, ClCl | reverse of the chlorination of a saturated carbon | 30.4 |
| CCCCF + dimethyl ether, COC -> COCCCCF + methane, C | reverse of the exchange of groups with methane | -6.1 |
| COCCCC(Cl)OC + hydrogen chloride, Cl -> COCCCCOC + chlorine, ClCl | reverse of the chlorination of a saturated carbon | 35.2 |
| CCCCOC + dimethyl ether, COC -> COCCCCOC + methane, C | reverse of the exchange of groups with methane | -5.9 |
| COCCC(Cl)COC + hydrogen chloride, Cl -> COCCCCOC + chlorine, ClCl | reverse of the chlorination of a saturated carbon | 31.0 |
| CCCOC + CCOC -> COCCCCOC + methane, C | reverse of the exchange of groups with methane | -2.7 |
| CCCS + CCOC -> COCCCCS + methane, C | reverse of the exchange of groups with methane | -2.6 |
| COCCC(Cl)CS + hydrogen chloride, Cl -> COCCCCS + chlorine, ClCl | reverse of the chlorination of a saturated carbon | 32.4 |
| CCCOC + CCS -> COCCCCS + methane, C | reverse of the exchange of groups with methane | -2.9 |
| COC(Cl)CCCS + hydrogen chloride, Cl -> COCCCCS + chlorine, ClCl | reverse of the chlorination of a saturated carbon | 34.8 |
| CN(C)CCCOCCl + hydrogen chloride, Cl -> COCCCN(C)C + chlorine, ClCl | reverse of the chlorination of a saturated carbon | 32.6 |
| CCN(C)C + CCOC -> COCCCN(C)C + methane, C | reverse of the exchange of groups with methane | -2.9 |
| COCC(Cl)CN(C)C + hydrogen chloride, Cl -> COCCCN(C)C + chlorine, ClCl | reverse of the chlorination of a saturated carbon | 29.7 |
| CCCN(C)C + dimethyl ether, COC -> COCCCN(C)C + methane, C | reverse of the exchange of groups with methane | -6.1 |
| ethane, CC + COCCCNC=O -> COCCCNC(C)=O + methane, C | reverse of the exchange of groups with methane | -8.6 |
| CC(=O)NCCCOCCl + hydrogen chloride, Cl -> COCCCNC(C)=O + chlorine, ClCl | reverse of the chlorination of a saturated carbon | 31.6 |
| CCCNC(C)=O + dimethyl ether, COC -> COCCCNC(C)=O + methane, C | reverse of the exchange of groups with methane | -7.1 |
| acetic acid, CC(=O)O + COCCCN -> COCCCNC(C)=O + water, O | reverse of the hydrolysis of the C(=O)-N bond | -7.3 |
| COCC(Cl)CNC(C)=O + hydrogen chloride, Cl -> COCCCNC(C)=O + chlorine, ClCl | reverse of the chlorination of a saturated carbon | 29.9 |
| CCCN[N+](=O)[O-] + dimethyl ether, COC -> COCCCN[N+](=O)[O-] + methane, C | reverse of the exchange of groups with methane | -7.7 |
| COCCC(Cl)N[N+](=O)[O-] + hydrogen chloride, Cl -> COCCCN[N+](=O)[O-] + chlorine, ClCl | reverse of the chlorination of a saturated carbon | 31.2 |
| COC(Cl)CCN[N+](=O)[O-] + hydrogen chloride, Cl -> COCCCN[N+](=O)[O-] + chlorine, ClCl | reverse of the chlorination of a saturated carbon | 33.3 |
| CCCOC + CN[N+](=O)[O-] -> COCCCN[N+](=O)[O-] + methane, C | reverse of the exchange of groups with methane | -6.8 |
| CS(=O)CCCOCCl + hydrogen chloride, Cl -> COCCCS(C)=O + chlorine, ClCl | reverse of the chlorination of a saturated carbon | 32.4 |
| CCOC + CCS(C)=O -> COCCCS(C)=O + methane, C | reverse of the exchange of groups with methane | -3.3 |
*/
Back to the text.

Though, at the same time, Kushina hasn't had any problems, right now at least, with spending quality time with him. Nor did she miss out on quantity either.

'It probably helps that he has Kamui and the Hiraishin...' Certainly, it cuts down on time constraints.

"Anyway, are we decided then?" Tsunade asked, given that this was really their only option right now.

Obito himself thought of the Akatsuki right now, but that too would be too dangerous. No, the Land of Whirlpools may be their best option, but what Obito worries a bit about is whether or not his own new heritage he has found out from Madara could come into light.

'How is everything going to go down...?'


Sakumo was watching, waiting and prowling as much as he could so that he may escape when the time was right.

Most of all, Sakumo knew that while he wasn't out of shape, his skills has been rather lacking due to his absence from the field. He also was afraid of leaving Kakashi behind, but his son had told him that he has some business to complete here.

<<<
# Isomers (computed, isolated molecules, 298.15 K)

## C8H10N2O (±0.5 kcal/mol)

isomer: relative enthalpy (kcal/mol)
c1nncc2c1CCOCC2: 5.7
C=C/C=C(\C#N)C(=O)N(C)C: 0.0
C#C[C@@H]1CN[C@@]1(C#N)OCC: 50.6

## C7H8BN7O4S (±0.9 kcal/mol)

O=C(Cn1nnnc1/C(=N/O)B(O)O)Nc1nccs1: 0.0
ON/C(=C\B(O)O)c1cnnc(OCc2nnns2)n1: 51.3

## C8H11BN2O2 (±0.6 kcal/mol)

Nc1ccc(C/N=C/B(O)O)cc1: 16.2
Nc1ccc([C@@H]2C[N@@]2B(O)O)cc1: 11.6
Cc1ncc2c(n1)C[C@@H](B(O)O)C2: 4.2
N=C(Cc1ccc(N)cc1)B(O)O: 7.5
N=C(CB(O)O)c1ccc(N)cc1: 0.0
OB(O)c1nccc2c1CNCC2: 5.7
Nc1ccc(N2C[C@@H]2B(O)O)cc1: 28.7
OB(O)c1nccc(C2CCC2)n1: 21.2

## C7H7Cl (±0.18 kcal/mol)

CC#C/C=C\C=C\Cl: 0.4
CC#C/C=C/C=C/Cl: 0.7
CC#C/C=C\C=C/Cl: 0.0
CC#C/C=C/C=C\Cl: 0.4
>>>

Whatever that meant, Sakumo could only believe that Kakashi would do right.

Sakumo's skillset was actually a bit similar to Kakashi, just that he was, is older and is still somewhat within the prime of his age. He wasn't so old that he should retire, but he kind of did anyway.

'Though, I do wonder just what or where I am going to go...' Wanting to follow Obito mostly coincides with how Obito kind of changed the way Sakumo views himself and his life.

In many ways, Sakumo kind of feels indebted to Obito because his life was not only saved, but also because of the wisdom imparted onto him, where Kakashi wouldn't have to suffer as much as he could have.

Death is not a nice thing, and killing oneself, taking oneself out doesn't only affect yourself and results in your death, but also affects those around you.

Those that you would love, those that would love you or do love you. Everyone has two things in common, life and death, and Sakumo realizes more than ever that death should not be the way out for him.

Not while his son is still well, healthy and alive. Not while Kakashi seems to still have his path to walk and would need his support, or at least would want his support in helping him.

It was really through Sakumo's decision that Kakashi was able to make his own decision in staying rather than leaving, all because Kakashi is someone that has his own ideas and Sakumo has raised him enough in a good way.

Though, Sakumo also couldn't say he didn't have his own flaws that may have affected Kakashi.

Still, it is better that Sakumo stays alive, if not for himself, than for Kakashi.

Jumping through the village of Konoha, his home that had turned against him, Sakumo knew that he couldn't exactly just blame these people for his actions. However, that didn't mean the feelings would just disappear.

Soon enough, Sakumo would make his way outside of the village, before he would, from a distance, notice that a battle was happening, which would soon end within a few minutes.

'I guess I am way ahead the ninja from the village...' Sakumo wondered what was happening there, but before he would go anywhere, he would be disturbed by the fact that there are some others nearby.

"Who's there!" He called out, and sure enough, a few people would reveal themselves.

"Mr. Hatake?"

'This voice...?' Sakumo saw through the underbrush a few people, specifically three teenage girls, alongside an older woman. "Is that you, Haruhi?" It was Haruhi Nohara, the mother of Rin Nohara, and a retired kunoichi much like himself.

Though, she was actually just someone that retired for entirely different reasons. "Mr. Hatake, why are you...?" Haruhi questioned, though she was a bit cautious.

"I see..." Sakumo figured something out after identifying the people here, Rin Nohara, Anko Mitarashi and Kurenai Yuhi. Three girls that Sakumo has already figured out are... attached to Obito Uchiha.

"What...?" Haruhi had a look of confusion seeing that Sakumo is not hostile, but was out here for some weird reason.

"Never mind that. I assume the four of you wish to go to Obito, correct?" Sakumo asked calmly.

"Yes! Do you know where he is? Did you see where he went?" Anko of course couldn't close her mouth and asked rudely.

"You don't have to worry. I want to join Obito as well." Sakumo revealed, before adding. "I wonder, do you guys know where he is going?"

"How can we trust you?" Haruhi couldn't exactly just trust him straight away.

"Because I'm a father." Sakumo replied seriously, looking straight into Haruhi's eyes, and he did think she looked rather cute with her serious face. 'Wait, where did that though come from...?'
